____________
Relaxed crystal structures (computed, machine-learned potential, ±0.05 eV per atom)

Li2SnB2O6
Space group P1 (No. 1), 44 atoms in the conventional cell
Cell: a = 5.243 Å, b = 8.605 Å, c = 10.318 Å, α = 89.99 °, β = 88.21 °, γ = 89.84 °
Li ×1 at 0.3390 0.5349 0.5860; neighbours 4 O at 1.94–1.98 Å
Li ×1 at 0.3720 0.5462 0.0944; neighbours 4 O at 1.87–2.40 Å
Li ×1 at 0.6490 0.4417 0.8349; neighbours 4 O at 1.86–2.10 Å
Li ×1 at 0.4230 0.3974 0.3364; neighbours 4 O at 1.92–2.05 Å
Li ×1 at 0.3696 0.0536 0.9419; neighbours 4 O at 1.92–2.15 Å
Li ×1 at 0.0225 0.9500 0.2201; neighbours 4 O at 1.91–2.05 Å
Li ×1 at 0.8287 0.6343 0.6127; neighbours 5 O at 2.01–2.30 Å
Li ×1 at 0.8938 0.9730 0.6817; neighbours 4 O at 1.82–2.32 Å
Sn ×1 at 0.1356 0.7078 0.8695; neighbours 6 O at 2.01–2.09 Å
Sn ×1 at 0.3886 0.2038 0.6290; neighbours 6 O at 1.99–2.31 Å
Sn ×1 at 0.6219 0.8004 0.3761; neighbours 6 O at 2.00–2.17 Å
Sn ×1 at 0.8672 0.3014 0.1164; neighbours 6 O at 2.00–2.12 Å
B ×1 at 0.1674 0.7023 0.3885; neighbours 3 O at 1.36–1.39 Å
B ×1 at 0.1789 0.3533 0.8700; neighbours 3 O at 1.37–1.39 Å
B ×1 at 0.3226 0.2146 0.1220; neighbours 3 O at 1.35–1.39 Å
B ×1 at 0.3518 0.8466 0.6314; neighbours 3 O at 1.36–1.40 Å
B ×1 at 0.6521 0.1604 0.3675; neighbours 3 O at 1.36–1.39 Å
B ×1 at 0.6880 0.7980 0.8628; neighbours 3 O at 1.36–1.39 Å
B ×1 at 0.8558 0.6585 0.1271; neighbours 3 O at 1.36–1.38 Å
B ×1 at 0.8465 0.3166 0.6253; neighbours 3 O at 1.37 Å
O ×1 at 0.0903 0.6781 0.0641; neighbours 1 B at 1.38 Å, 1 Li at 1.89 Å, 1 Sn at 2.03 Å
O ×1 at 0.0974 0.3603 0.6125; neighbours 1 B at 1.37 Å, 1 Li at 1.98 Å, 1 Sn at 2.04 Å
O ×1 at 0.1224 0.1140 0.1043; neighbours 1 B at 1.38 Å, 2 Li at 1.91–2.15 Å, 1 Sn at 2.09 Å
O ×1 at 0.2461 0.9902 0.6455; neighbours 1 B at 1.36 Å, 1 Li at 1.88 Å, 1 Sn at 1.99 Å
O ×1 at 0.2021 0.7196 0.6705; neighbours 1 B at 1.40 Å, 2 Li at 1.94–2.19 Å, 1 Sn at 2.07 Å
O ×1 at 0.2456 0.3607 0.1648; neighbours 1 B at 1.39 Å, 2 Li at 1.87–2.05 Å, 1 Sn at 2.12 Å
O ×1 at 0.2459 0.8454 0.3426; neighbours 1 B at 1.38 Å, 1 Li at 1.97 Å, 1 Sn at 2.05 Å
O ×1 at 0.3249 0.2296 0.8236; neighbours 1 B at 1.39 Å, 1 Li at 1.96 Å, 1 Sn at 2.04 Å
O ×1 at 0.3008 0.4958 0.8700; neighbours 1 B at 1.38 Å, 2 Li at 1.91–2.40 Å, 1 Sn at 2.02 Å
O ×1 at 0.3729 0.6023 0.4062; neighbours 1 B at 1.39 Å, 2 Li at 1.92–1.95 Å, 1 Sn at 2.17 Å
O ×1 at 0.4290 0.1979 0.4367; neighbours 1 B at 1.39 Å, 1 Sn at 1.99 Å, 1 Li at 2.01 Å
O ×1 at 0.4430 0.8430 0.8896; neighbours 1 B at 1.36 Å, 1 Li at 1.92 Å, 1 Sn at 2.01 Å
O ×1 at 0.5586 0.1751 0.0773; neighbours 1 B at 1.35 Å, 1 Sn at 2.00 Å, 1 Li at 2.03 Å
O ×1 at 0.5939 0.8216 0.5798; neighbours 1 B at 1.38 Å, 2 Li at 2.06–2.32 Å, 1 Sn at 2.11 Å
O ×1 at 0.6465 0.4213 0.6324; neighbours 1 B at 1.38 Å, 3 Li at 1.96–2.10 Å, 1 Sn at 2.31 Å
O ×1 at 0.7234 0.5207 0.1245; neighbours 1 B at 1.38 Å, 1 Li at 1.89 Å, 1 Sn at 2.03 Å
O ×1 at 0.7523 0.7829 0.1911; neighbours 1 B at 1.36 Å, 1 Sn at 2.01 Å, 1 Li at 2.05 Å
O ×1 at 0.7706 0.1644 0.6399; neighbours 1 B at 1.38 Å, 1 Li at 1.82 Å, 1 Sn at 2.04 Å
O ×1 at 0.7632 0.6467 0.8336; neighbours 1 B at 1.39 Å, 2 Li at 1.86–2.30 Å, 1 Sn at 2.07 Å
O ×1 at 0.7568 0.2860 0.3033; neighbours 1 B at 1.37 Å, 1 Sn at 2.00 Å, 1 Li at 2.01 Å
O ×1 at 0.7563 0.0162 0.3551; neighbours 1 B at 1.36 Å, 1 Sn at 2.00 Å, 1 Li at 2.02 Å
O ×1 at 0.8901 0.8986 0.8629; neighbours 1 B at 1.37 Å, 1 Li at 1.98 Å, 1 Sn at 2.09 Å
O ×1 at 0.9234 0.6663 0.4244; neighbours 1 B at 1.36 Å, 1 Li at 2.01 Å, 1 Sn at 2.03 Å
____________

Which lines before this have "Space" in them? List them unchanged.

Space group P1 (No. 1), 44 atoms in the conventional cell